Oct 19, 2015

(calculated results from elsewhere)
## Bond dissociation enthalpies, calculated (isolated molecules, 298.15 K, machine-learned potential, ±0.6 kcal/mol)

### CC(=O)Oc1cccc(Br)c1[N+](=O)[O-]

bond: radicals formed | bond dissociation enthalpy (kcal/mol)
C-N: CC(=O)Oc1[c]c(Br)ccc1 + O=[N+][O-] | 68.1
C-O: acetyl radical (C[C]=O) + [O]c1cccc(Br)c1[N+](=O)[O-] | 77.8
C-Br: CC(=O)Oc1ccc[c]c1[N+](=O)[O-] + bromine atom ([Br]) | 79.2
C-C: methyl radical ([CH3]) + O=[C]Oc1cccc(Br)c1[N+](=O)[O-] | 96.4
C-H: [CH2]C(=O)Oc1cccc(Br)c1[N+](=O)[O-] + hydrogen atom ([H]) | 99.0
C-O: CC([O])=O + O=[N+]([O-])c1[c]cccc1Br | 100.4
C-H: CC(=O)Oc1c[c]cc(Br)c1[N+](=O)[O-] + hydrogen atom ([H]) | 113.6
C-H: CC(=O)Oc1cc[c]c(Br)c1[N+](=O)[O-] + hydrogen atom ([H]) | 114.9
C-H: CC(=O)Oc1[c]ccc(Br)c1[N+](=O)[O-] + hydrogen atom ([H]) | 115.8

### CC(=O)Oc1cccc(C(C)C)c1N

C-O: acetyl radical (C[C]=O) + CC(C)c1cccc([O])c1N | 66.3
C-C: C[CH]c1cccc(OC(C)=O)c1N + methyl radical ([CH3]) | 75.9
N-H: CC(=O)Oc1cccc(C(C)C)c1[NH] + hydrogen atom ([H]) | 89.5
C-H: C[C](C)c1cccc(OC(C)=O)c1N + hydrogen atom ([H]) | 89.9
C-C: methyl radical ([CH3]) + CC(C)c1cccc(O[C]=O)c1N | 92.7
C-H: [CH2]C(=O)Oc1cccc(C(C)C)c1N + hydrogen atom ([H]) | 98.5
C-C: CC(=O)Oc1ccc[c]c1N + isopropyl radical (C[CH]C) | 100.0
C-O: CC([O])=O + CC(C)c1ccc[c]c1N | 100.5
C-H: [CH2]C(C)c1cccc(OC(C)=O)c1N + hydrogen atom ([H]) | 100.6
C-N: CC(=O)Oc1[c]c(C(C)C)ccc1 + amino radical ([NH2]) | 103.3
C-H: CC(=O)Oc1cc[c]c(C(C)C)c1N + hydrogen atom ([H]) | 111.7
C-H: CC(=O)Oc1c[c]cc(C(C)C)c1N + hydrogen atom ([H]) | 113.6
C-H: CC(=O)Oc1[c]ccc(C(C)C)c1N + hydrogen atom ([H]) | 114.5

### CC(=O)Oc1cccc(C(C)C)c1O

C-O: acetyl radical (C[C]=O) + CC(C)c1cccc([O])c1O | 67.7
C-C: C[CH]c1cccc(OC(C)=O)c1O + methyl radical ([CH3]) | 75.8
O-H: CC(=O)Oc1cccc(C(C)C)c1[O] + hydrogen atom ([H]) | 85.3
C-H: C[C](C)c1cccc(OC(C)=O)c1O + hydrogen atom ([H]) | 91.7
C-C: methyl radical ([CH3]) + CC(C)c1cccc(O[C]=O)c1O | 94.0
C-H: [CH2]C(=O)Oc1cccc(C(C)C)c1O + hydrogen atom ([H]) | 98.4
C-O: CC([O])=O + CC(C)c1ccc[c]c1O | 100.9
C-H: [CH2]C(C)c1cccc(OC(C)=O)c1O + hydrogen atom ([H]) | 101.0
C-C: CC(=O)Oc1ccc[c]c1O + isopropyl radical (C[CH]C) | 102.3
C-O: CC(=O)Oc1[c]c(C(C)C)ccc1 + hydroxyl radical ([OH]) | 111.7
C-H: CC(=O)Oc1cc[c]c(C(C)C)c1O + hydrogen atom ([H]) | 112.4
C-H: CC(=O)Oc1c[c]cc(C(C)C)c1O + hydrogen atom ([H]) | 113.5
C-H: CC(=O)Oc1[c]ccc(C(C)C)c1O + hydrogen atom ([H]) | 114.5

### CC(=O)Oc1cccc(C(F)(F)F)c1C#N

C-O: acetyl radical (C[C]=O) + N#Cc1c([O])cccc1C(F)(F)F | 79.4
C-C: methyl radical ([CH3]) + N#Cc1c(O[C]=O)cccc1C(F)(F)F | 96.8
C-H: [CH2]C(=O)Oc1cccc(C(F)(F)F)c1C#N + hydrogen atom ([H]) | 99.0
C-O: CC([O])=O + N#Cc1[c]cccc1C(F)(F)F | 101.6
C-C: CC(=O)Oc1ccc[c]c1C#N + F[C](F)F | 108.3
C-H: CC(=O)Oc1c[c]cc(C(F)(F)F)c1C#N + hydrogen atom ([H]) | 113.9
C-H: CC(=O)Oc1cc[c]c(C(F)(F)F)c1C#N + hydrogen atom ([H]) | 115.3
C-H: CC(=O)Oc1[c]ccc(C(F)(F)F)c1C#N + hydrogen atom ([H]) | 115.7
C-F: CC(=O)Oc1cccc([C](F)F)c1C#N + fluorine atom ([F]) | 117.2
C-C: CC(=O)Oc1[c]c(C(F)(F)F)ccc1 + [C]#N | 131.7

Syrian Refugees to get Essential Needs Assistance

Syrian refugees arriving in Metropolitan Detroit will get vital assistance with food, baby supplies, and household goods from Zaman International, which has launched a major donation drive in response to this population’s urgent need.

**Calculated geometry and vibrations (gas phase, Å, at the energy minimum)**

CP(C)CC(=O)CC(F)(F)F, C6H10F3OP:

21
CP(C)CC(=O)CC(F)(F)F C6H10F3OP
C 0.8647 -2.2352 2.0867
F -0.0529 -2.8706 1.3410
H -1.4622 -0.6890 -2.7390
F 0.3027 -1.9855 3.2709
H 1.7636 -1.2570 0.4486
H -0.9763 2.6796 -0.8843
F 1.8670 -3.0954 2.2900
P 0.1519 0.5686 -1.4306
C -1.2758 0.3696 -2.5640
C 0.2824 0.0847 1.2741
H 0.4137 2.9153 -1.9677
H 0.6758 2.6187 -0.2475
C -0.6698 -0.0496 0.1233
H -2.1783 0.8324 -2.1630
H 2.1578 -0.5726 2.0464
C 0.0464 2.3681 -1.1003
H -1.5695 0.5297 0.3304
H -0.9239 -1.0960 -0.0466
O 0.2539 1.0303 2.0291
C 1.3650 -0.9779 1.4235
H -1.0362 0.8318 -3.5209

Frequencies (harmonic, cm-1): 19, 37, 48, 104, 124, 138, 187, 203, 218, 257, 277, 335, 340, 423, 497, 542, 549, 599, 659, 701, 734, 748, 812, 845, 848, 866, 905, 939, 965, 973, 1065, 1145, 1180, 1197, 1252, 1288, 1321, 1324, 1336, 1371, 1458, 1465, 1470, 1473, 1477, 1479, 1765, 3028, 3030, 3056, 3081, 3118, 3119, 3128, 3130, 3132, 3154
Zero-point energy: 412 kJ/mol
Entropy at 298.15 K (vibrations below 60 cm^-1 counted as 60): 474.1 J/(mol K)
Rotational constants (GHz): 1.810, 0.470, 0.422

NCc1ccc([N+](=O)[O-])nc1, C6H7N3O2:

18
NCc1ccc([N+](=O)[O-])nc1 C6H7N3O2
H 0.7241 -2.2718 -1.3442
H -1.5339 1.8147 0.0718
N 1.6433 1.0077 2.2501
C -0.0855 0.3401 0.6703
C 0.2558 -1.3757 -0.9729
N -1.0581 -1.2707 -3.0624
H -0.2444 0.3534 2.7895
C 0.2041 0.9672 2.0066
H -0.2869 1.9449 2.0484
C -0.6982 -0.7127 -1.7301
H 2.0848 1.6707 1.6264
C 0.5644 -0.8222 0.2596
N -1.3283 0.3871 -1.3897
C -1.0162 0.9026 -0.1985
H 1.3095 -1.2711 0.9003
O -1.8783 -0.6772 -3.7308
O -0.4871 -2.3054 -3.3871
H 1.8311 1.3186 3.1930

Frequencies (harmonic, cm-1): 25, 45, 93, 179, 223, 278, 320, 351, 418, 432, 511, 540, 638, 652, 701, 784, 805, 851, 875, 881, 954, 997, 1010, 1040, 1076, 1130, 1170, 1180, 1245, 1283, 1321, 1339, 1382, 1409, 1443, 1502, 1516, 1604, 1634, 1649, 1664, 3004, 3066, 3172, 3209, 3249, 3507, 3596
Zero-point energy: 359 kJ/mol
Entropy at 298.15 K (vibrations below 60 cm^-1 counted as 60): 408.4 J/(mol K)
Rotational constants (GHz): 3.511, 0.586, 0.514

Zaman is working quickly to assemble and distribute “essential needs boxes” containing kitchen, bathroom and bedroom supplies, culturally sensitive food, and infant care items that will help displaced Syrian families get settled in their new homes. The organization is requesting help from the public, either through monetary donations to cover the cost of the boxes or through the donation of the specific items they contain.

Zaman is one of several Southeast Michigan organizations working to provide Syrian refugees with resettlement aid, which encompasses food, housing, clothing, medical care, transportation, school enrollment and supplies, and legal and psychological counseling. Zaman’s extensive crisis assistance programming and infrastructure make it uniquely qualified to handle the provision of essential needs. Specifically, the organization will draw on the experienced staff and volunteers of its Bayt Al-Zahra Urgent Needs Program, which annually provides food, clothing, and other essential needs to tens of thousands of Southeast Michigan residents.

According to Zaman Founder and CEO Najah Bazzy, the essential needs drive for Syrian refugees represents a return to the organization’s earliest work.

“Zaman’s roots are in refugee assistance,” Bazzy said. “Twenty years ago, it was the plight of a single, harrowingly poor refugee family that motivated us to confront and alleviate the unacceptable conditions in which our region’s least advantaged were living. Refugees were, and continue to be, a significant group of clients we serve.”

One of the world’s most vulnerable populations, refugees experience both physical and psychological harm as a result of war and displacement.  Malnutrition, injury, disease, lack of prenatal care or care for chronic health conditions, sexual assault and torture, and exposure to agents of war require immediate treatment, as do psychological stressors such as grief, depression, anxiety and post-traumatic stress. The provision of essential needs does much to alleviate their condition.

“The uncertainty refugees experience in a new land contributes to a sense of helplessness and despair,” Bazzy said. “As our Bayt Al-Zahra program proves time and again, knowing that daily needs such as food, furnishings and hygiene will be met removes a significant burden from refugees and allows them to marshal physical and mental resources for the larger tasks of self-reliance, work procurement and assimilation.”

To view a description of the contents of Zaman’s essential needs boxes click here. Individuals wishing to contribute can make an online monetary donation to cover the cost of one or more boxes or shop for the items in each box and drop them off at the Zaman International Hope for Humanity Center at 26091 Trowbridge in Inkster.  More information is available online and from Zaman Administrator Gail Zion at gzain@zamaninternational.org or at (313) 551-3994.